=====
Relaxed crystal structures (calculated, from a machine-learned potential, ±6 kJ/mol per atom)

### PuSb
Space group P4/mmm (No. 123), 2 atoms in the conventional cell
Cell: a = 3.980 Å, c = 3.295 Å
Pu ×1 at 0.0000 0.0000 0.0000; neighbours 8 Sb at 3.26 Å, 6 Pu at 3.29–3.98 Å
Sb ×1 at 0.5000 0.5000 0.5000; neighbours 8 Pu at 3.26 Å, 2 Sb at 3.29 Å
Volume 52.2 Å³ per formula unit, formation energy -179 kJ/mol
Same arrangement of atoms: PrBi

---

### PuSb2
Space group Cmce (No. 64), 24 atoms in the conventional cell
Cell: a = 6.126 Å, b = 6.033 Å, c = 17.440 Å
Pu ×8 at 0.0000 0.3556 0.8896; neighbours 9 Sb at 3.10–3.33 Å, 5 Pu at 4.23–4.30 Å
Sb ×8 at 0.0000 0.3575 0.5659; neighbours 1 Sb at 2.87 Å, 5 Pu at 3.10–3.33 Å
Sb ×8 at 0.2500 0.6167 0.7500; neighbours 4 Sb at 3.02–3.06 Å, 4 Pu at 3.22–3.28 Å
Volume 80.6 Å³ per formula unit, formation energy -223 kJ/mol

---

### Pu2SbTe2
Space group P-4m2 (No. 115), 5 atoms in the conventional cell
Cell: a = 4.207 Å, c = 8.890 Å
Pu ×2 at 0.5000 0.0000 0.7353; neighbours 5 Te at 3.11–3.26 Å, 2 Sb at 3.16 Å, 4 Pu at 4.21 Å
Sb ×1 at 0.5000 0.5000 0.0000; neighbours 4 Pu at 3.16 Å
Te ×2 at 0.5000 0.0000 0.3685; neighbours 5 Pu at 3.11–3.26 Å
Volume 157.3 Å³ per formula unit, formation energy -502 kJ/mol

---

### Pu3Sc
Space group Fm-3m (No. 225), 16 atoms in the conventional cell
Cell: a = 7.459 Å
Pu ×8 at 0.2500 0.7500 0.2500; neighbours 10 Pu at 3.23–3.73 Å, 4 Sc at 3.23 Å
Pu ×4 at 0.0000 0.0000 0.0000; neighbours 8 Pu at 3.23 Å, 6 Sc at 3.73 Å
Sc ×4 at 0.0000 0.0000 0.5000; neighbours 14 Pu at 3.23–3.73 Å
Volume 103.8 Å³ per formula unit, formation energy 27 kJ/mol
Same arrangement of atoms: K3W, NbCr3, Pd3Ga, CaAu3

-----

Crystal structures (computed, machine-learned potential, ±1.2 kcal/mol per atom)

Al2H4Si2O9
Space group P1 (No. 1), 17 atoms in the conventional cell
Cell: a = 5.139 Å, b = 5.140 Å, c = 7.340 Å, α = 74.96 °, β = 84.07 °, γ = 60.22 °
Al ×1 at 0.9865 0.1460 0.4585; neighbours 6 O at 1.84–2.00 Å
Al ×1 at 0.6576 0.8166 0.4565; neighbours 6 O at 1.85–2.00 Å
Si ×1 at 0.6731 0.6066 0.0714; neighbours 4 O at 1.60–1.62 Å
Si ×1 at 0.3301 0.2637 0.0732; neighbours 4 O at 1.60–1.62 Å
H ×1 at 0.1229 0.7333 0.3080; neighbours 1 O at 0.96 Å
H ×1 at 0.3385 0.7080 0.7153; neighbours 1 O at 0.96 Å
H ×1 at 0.0042 0.3901 0.7135; neighbours 1 O at 0.96 Å
H ×1 at 0.6277 0.0807 0.7105; neighbours 1 O at 0.96 Å
O ×1 at 0.7036 0.5367 0.2961; neighbours 1 Si at 1.60 Å, 2 Al at 1.95–2.00 Å
O ×1 at 0.3226 0.1558 0.2975; neighbours 1 Si at 1.60 Å, 2 Al at 1.93–2.00 Å
O ×1 at 0.9962 0.4394 0.9776; neighbours 2 Si at 1.62 Å
O ×1 at 0.4574 0.5033 0.0018; neighbours 2 Si at 1.62 Å
O ×1 at 0.5279 0.9747 0.9779; neighbours 2 Si at 1.62 Å
O ×1 at 0.9360 0.9209 0.3057; neighbours 1 H at 0.96 Å, 2 Al at 1.92 Å
O ×1 at 0.3299 0.8143 0.5859; neighbours 1 H at 0.96 Å, 2 Al at 1.85 Å
O ×1 at 0.9431 0.4301 0.5856; neighbours 1 H at 0.96 Å, 2 Al at 1.84 Å
O ×1 at 0.7116 0.0449 0.5910; neighbours 1 H at 0.96 Å, 2 Al at 1.84 Å
Volume 162.4 Å³ per formula unit, formation energy -1004 kcal/mol

ReSbO3
Space group Pm-3m (No. 221), 5 atoms in the conventional cell
Cell: a = 3.960 Å
Re ×1 at 0.0000 0.0000 0.0000; neighbours 6 O at 1.98 Å, 8 Sb at 3.43 Å
Sb ×1 at 0.5000 0.5000 0.5000; neighbours 8 Re at 3.43 Å
O ×3 at 0.0000 0.0000 0.5000; neighbours 2 Re at 1.98 Å
Volume 62.1 Å³ per formula unit, formation energy -89 kcal/mol

Ca4GaNbO8
Space group P2_1/c (No. 14), 56 atoms in the conventional cell
=====

Keep only the lines before this with "cell".

Space group P4/mmm (No. 123), 2 atoms in the conventional cell
Space group Cmce (No. 64), 24 atoms in the conventional cell
Space group P-4m2 (No. 115), 5 atoms in the conventional cell
Space group Fm-3m (No. 225), 16 atoms in the conventional cell
Space group P1 (No. 1), 17 atoms in the conventional cell
Space group Pm-3m (No. 221), 5 atoms in the conventional cell
Space group P2_1/c (No. 14), 56 atoms in the conventional cell